[Exercise]
Starting at the line with "0.5389 0.1847", write out the rest of the lines below.

[Given]
'''
# Relaxed crystal structures (computed, ±5 kJ/mol per atom)

SrEuFeBiO6
Space group F-43m (No. 216), 40 atoms in the conventional cell
Cell: a = 8.061 Å
Sr ×4 at 0.2500 0.7500 0.7500; neighbours 12 O at 2.85 Å
Eu ×4 at 0.7500 0.7500 0.7500; neighbours 12 O at 2.85 Å
Fe ×4 at 0.0000 0.5000 0.5000; neighbours 6 O at 1.98 Å
Bi ×4 at 0.0000 0.0000 0.5000; neighbours 6 O at 2.05 Å
O ×24 at 0.7541 0.5000 0.5000; neighbours 1 Fe at 1.98 Å, 1 Bi at 2.05 Å, 2 Eu at 2.85 Å, 2 Sr at 2.85 Å
Volume 131.0 Å³ per formula unit, formation energy -2044 kJ/mol
Same arrangement of atoms: KLaDyMnO6, BaLaCrMoO6, NaSrSnNbO6, NaSrTbMnO6

---

KHCN4O5
Space group Cc (No. 9), 48 atoms in the conventional cell
Cell: a = 13.528 Å, b = 6.115 Å, c = 9.304 Å, β = 133.42 °
K ×4 at 0.1868 0.4453 0.7764; neighbours 9 O at 2.71–3.45 Å, 2 N at 2.82–3.47 Å
H ×4 at 0.2559 0.8735 0.6290; neighbours 1 N at 1.02 Å
C ×4 at 0.9642 0.2823 0.8349; neighbours 1 O at 1.22 Å, 2 N at 1.36–1.42 Å
N ×4 at 0.8488 0.4047 0.6770; neighbours 1 H at 1.02 Å, 1 N at 1.36 Å, 1 C at 1.42 Å, 1 K at 3.47 Å
N ×4 at 0.8545 0.6072 0.6218; neighbours 2 O at 1.22 Å, 1 N at 1.36 Å
N ×4 at 0.9131 0.9041 0.3436; neighbours 1 N at 1.33 Å, 1 C at 1.36 Å, 1 K at 2.82 Å
N ×4 at 0.0007 0.9651 0.9989; neighbours 2 O at 1.24 Å, 1 N at 1.33 Å
O ×4 at 0.1213 0.9906 0.6439; neighbours 1 N at 1.24 Å, 2 K at 2.92–3.45 Å
O ×4 at 0.0806 0.3434 0.9311; neighbours 1 C at 1.22 Å, 2 K at 2.71–2.78 Å
O ×4 at 0.9582 0.6664 0.6654; neighbours 1 N at 1.22 Å, 1 K at 2.84 Å
O ×4 at 0.4503 0.2891 0.9918; neighbours 1 N at 1.25 Å, 2 K at 2.77–2.80 Å
O ×4 at 0.2492 0.2134 0.5245; neighbours 1 N at 1.22 Å, 2 K at 2.78–3.31 Å
Volume 139.7 Å³ per formula unit, formation energy -507 kJ/mol

---

Rb4In2S5
Space group P-1 (No. 2), 22 atoms in the conventional cell
Cell: a = 7.517 Å, b = 9.265 Å, c = 10.778 Å, α = 72.75 °, β = 70.77 °, γ = 85.99 °
Rb ×2 at 0.7715 0.4721 0.6607; neighbours 6 S at 3.27–3.78 Å
Rb ×2 at 0.4950 0.2108 0.0841; neighbours 6 S at 3.13–3.62 Å
Rb ×2 at 0.1143 0.1807 0.9120; neighbours 7 S at 3.25–3.91 Å
Rb ×2 at 0.5389 0.1847 0.5481; neighbours 7 S at 3.32–3.70 Å
In ×2 at 0.1246 0.5922 0.8290; neighbours 4 S at 2.38–2.52 Å
In ×2 at 0.0293 0.9968 0.3412; neighbours 4 S at 2.39–2.49 Å
S ×2 at 0.2575 0.8907 0.1810; neighbours 1 In at 2.39 Å, 6 Rb at 3.22–3.72 Å
S ×2 at 0.7864 0.5209 0.9571; neighbours 2 In at 2.49–2.52 Å, 5 Rb at 3.17–3.91 Å
S ×2 at 0.7992 0.1322 0.2326; neighbours 2 In at 2.47–2.50 Å, 5 Rb at 3.13–3.69 Å
S ×2 at 0.8243 0.8414 0.5693; neighbours 2 In at 2.49 Å, 4 Rb at 3.28–3.70 Å
S ×2 at 0.2724 0.4781 0.6510; neighbours 1 In at 2.38 Å, 6 Rb at 3.25–3.78 Å
Volume 338.3 Å³ per formula unit, formation energy -1300 kJ/mol

---

Na2LiVF6
Space group Fm-3m (No. 225), 40 atoms in the conventional cell
Cell: a = 7.707 Å
Na ×8 at 0.7500 0.7500 0.2500; neighbours 12 F at 2.72 Å
Li ×4 at 0.0000 0.5000 0.0000; neighbours 6 F at 1.94 Å
V ×4 at 0.5000 0.0000 0.5000; neighbours 6 F at 1.91 Å
F ×24 at 0.0000 0.5000 0.7480; neighbours 1 V at 1.91 Å, 1 Li at 1.94 Å, 4 Na at 2.72 Å
Volume 114.5 Å³ per formula unit, formation energy -2995 kJ/mol
Same arrangement of atoms: Sr2AlBiO6, NiEu2BiO6, Rb2AuAsBr6, Cs2SmAuCl6

-----

ZRuSi2 in P2_1/m (No. 11): Z = La, Ce, Pr and Nd (calculated, machine-learned potential, ±5 kJ/mol per atom)

compound: LaRuSi2, CeRuSi2, PrRuSi2, NdRuSi2
a (Å): 4.499, 4.455, 4.462, 4.451
b (Å): 4.109, 4.088, 4.056, 4.040
c (Å): 8.369, 8.267, 8.270, 8.250
β (°): 102.8, 102.9, 102.7, 102.6
'''

[Solution]
Rb ×2 at 0.5389 0.1847 0.5481; neighbours 7 S at 3.32–3.70 Å
In ×2 at 0.1246 0.5922 0.8290; neighbours 4 S at 2.38–2.52 Å
In ×2 at 0.0293 0.9968 0.3412; neighbours 4 S at 2.39–2.49 Å
S ×2 at 0.2575 0.8907 0.1810; neighbours 1 In at 2.39 Å, 6 Rb at 3.22–3.72 Å
S ×2 at 0.7864 0.5209 0.9571; neighbours 2 In at 2.49–2.52 Å, 5 Rb at 3.17–3.91 Å
S ×2 at 0.7992 0.1322 0.2326; neighbours 2 In at 2.47–2.50 Å, 5 Rb at 3.13–3.69 Å
S ×2 at 0.8243 0.8414 0.5693; neighbours 2 In at 2.49 Å, 4 Rb at 3.28–3.70 Å
S ×2 at 0.2724 0.4781 0.6510; neighbours 1 In at 2.38 Å, 6 Rb at 3.25–3.78 Å
Volume 338.3 Å³ per formula unit, formation energy -1300 kJ/mol

---

Na2LiVF6
Space group Fm-3m (No. 225), 40 atoms in the conventional cell
Cell: a = 7.707 Å
Na ×8 at 0.7500 0.7500 0.2500; neighbours 12 F at 2.72 Å
Li ×4 at 0.0000 0.5000 0.0000; neighbours 6 F at 1.94 Å
V ×4 at 0.5000 0.0000 0.5000; neighbours 6 F at 1.91 Å
F ×24 at 0.0000 0.5000 0.7480; neighbours 1 V at 1.91 Å, 1 Li at 1.94 Å, 4 Na at 2.72 Å
Volume 114.5 Å³ per formula unit, formation energy -2995 kJ/mol
Same arrangement of atoms: Sr2AlBiO6, NiEu2BiO6, Rb2AuAsBr6, Cs2SmAuCl6

-----

ZRuSi2 in P2_1/m (No. 11): Z = La, Ce, Pr and Nd (calculated, machine-learned potential, ±5 kJ/mol per atom)

compound: LaRuSi2, CeRuSi2, PrRuSi2, NdRuSi2
a (Å): 4.499, 4.455, 4.462, 4.451
b (Å): 4.109, 4.088, 4.056, 4.040
c (Å): 8.369, 8.267, 8.270, 8.250
β (°): 102.8, 102.9, 102.7, 102.6